Published: June 2, 2021

In just a year, millions of people worldwide died. These people are not just a statistic. They were living breathing people with souls. They laughed and cried and loved. Whether they were young or old, their lives were cut short. Now, there are children who will grow up without parents and parents who mourn their children. So many lives were lost and they were each precious. 

 I was one of the lucky ones. I did not know anyone who died of the virus. I locked myself in my house. For months, the only person I saw was my mother. We did not go to the grocery store, and did not even visit our family. It was the first time in years that I went over a week without seeing my family. For the first time in my life, my time was completely unoccupied. The school year was nearing its end. I was not caring for my grandparents and teaching chess for hours each week. There was only one thing I had to do: write. 

At first, that was all I had to do. I wanted to write a novel. From March to July, I wrote for sixteen hours a day. Word after word and page after page, my book began to take form. Instead of watching the world fall apart, I wrote. When people texted, I did not respond. I was too busy writing. My characters came to life. In a time where no one could stand within six feet of you, I became closely acquainted with the people living in my imagination. I wrote endlessly. While my mother watched the rising body count on the news and attended virtual meetings, my fingers danced over a keyboard. 

It was only when I finished that I realized that it was easier to write a novel than to face the state of the world. Once my novel was finished and published, I was left to discover that reality was just as horrendous as it was when I left. Nothing had improved. Four months had passed and the state of the world was no better. In July, I turned on the news to hear Dr. Sanjay Gupta – with an exhausted look in his eyes – announce that the virus was surging. Nothing had improved; in fact, things had become much worse. 

For months, I had been able to avoid the horrors of the world. Then, I had to face it. Things were growing worse by the day. As more and more people were infected, I had to deal with my own personal turmoil. My grandfather was admitted to the hospital. He did not have COVID-19, but the hospital quickly put him on dialysis. At seventy-nine, he and my grandmother had never spent more than a day apart. Suddenly, he was left alone in a hospital where no one knew or cared for him. I had not seen either of my grandparents since the start of the pandemic, but now that my grandmother was alone I visited every weekend. 

# Relaxed crystal structures (calculated, from a machine-learned potential, ±0.7 kcal/mol per atom)

### CsAsO4
Space group I-42d (No. 122), 24 atoms in the conventional cell
Cell: a = 7.553 Å, c = 7.800 Å
Cs ×4 at 0.5000 0.0000 0.7500; neighbours 8 O at 2.95–3.19 Å
As ×4 at 0.0000 0.5000 0.7500; neighbours 4 O at 1.71 Å
O ×16 at 0.3911 0.8544 0.3802; neighbours 1 As at 1.71 Å, 2 Cs at 2.95–3.19 Å
Volume 111.2 Å³ per formula unit, formation energy -131 kcal/mol

---

### CsAsO3
Space group P1 (No. 1), 5 atoms in the conventional cell
Cell: a = 4.471 Å, b = 4.813 Å, c = 4.912 Å, α = 84.91 °, β = 85.12 °, γ = 85.31 °
Cs ×1 at 0.0319 0.0408 0.0439; neighbours 11 O at 3.00–4.02 Å
As ×1 at 0.6075 0.6061 0.6056; neighbours 3 O at 1.63 Å
O ×1 at 0.9180 0.4618 0.4637; neighbours 1 As at 1.63 Å, 3 Cs at 3.00–3.40 Å
O ×1 at 0.4687 0.9099 0.4792; neighbours 1 As at 1.63 Å, 4 Cs at 3.01–4.02 Å
O ×1 at 0.4740 0.4815 0.9076; neighbours 1 As at 1.63 Å, 4 Cs at 3.01–3.95 Å
Volume 104.6 Å³ per formula unit, formation energy -176 kcal/mol

-----

Relaxed crystal structures (computed, ±0.05 eV/atom)

### K2BaCdSb2
Space group Pmc2_1 (No. 26), 12 atoms in the conventional cell
Cell: a = 5.007 Å, b = 9.785 Å, c = 8.462 Å
K ×2 at 0.0000 0.5785 0.0207; neighbours 5 Sb at 3.60–4.01 Å, 8 K at 3.73–5.01 Å, 2 Cd at 3.93–4.09 Å, 2 Ba at 4.42 Å
K ×2 at 0.5000 0.6598 0.3450; neighbours 4 Sb at 3.34–3.45 Å, 6 K at 3.73–5.01 Å, 2 Cd at 3.96 Å, 2 Ba at 4.04–4.08 Å
Ba ×2 at 0.5000 0.9499 0.9994; neighbours 6 Sb at 3.44–4.14 Å, 4 Cd at 3.59–4.04 Å, 4 K at 4.04–4.42 Å, 4 Ba at 4.34–5.01 Å
Cd ×2 at 0.0000 0.1761 0.1534; neighbours 4 Sb at 2.96–3.15 Å, 4 Ba at 3.59–4.04 Å, 4 K at 3.93–4.09 Å
Sb ×2 at 0.5000 0.3191 0.2385; neighbours 2 Cd at 2.96 Å, 6 K at 3.34–4.01 Å, 2 Ba at 3.44–4.14 Å
Sb ×2 at 0.0000 0.8871 0.2886; neighbours 2 Cd at 3.05–3.15 Å, 3 K at 3.38–3.78 Å, 4 Ba at 3.46–3.55 Å
Volume 207.3 Å³ per formula unit, formation energy -0.755 eV/atom

---

### Li2Ba4Cd3P6
Space group Cmcm (No. 63), 60 atoms in the conventional cell
Cell: a = 4.454 Å, b = 19.751 Å, c = 16.699 Å
Ba ×8 at 0.0000 0.0158 0.3780; neighbours 8 P at 3.23–4.01 Å, 3 Li at 3.39–3.46 Å, 2 Cd at 3.46 Å, 6 Ba at 3.82–4.45 Å
Ba ×8 at 0.0000 0.1720 0.9316; neighbours 6 P at 3.20–3.32 Å, 5 Cd at 3.65–3.94 Å, 6 Ba at 3.82–4.45 Å
Li ×4 at 0.0000 0.1490 0.2500; neighbours 4 P at 2.60–2.73 Å, 5 Cd at 2.90–3.06 Å, 2 Ba at 3.39 Å
Li ×4 at 0.0000 0.4371 0.2500; neighbours 3 P at 2.50–2.60 Å, 1 Cd at 2.79 Å, 4 Ba at 3.46 Å
Cd ×8 at 0.5000 0.1497 0.3753; neighbours 4 P at 2.62–2.92 Å, 2 Li at 3.06 Å, 5 Ba at 3.46–3.94 Å
Cd ×4 at 0.0000 0.2958 0.2500; neighbours 4 P at 2.68–2.77 Å, 2 Li at 2.79–2.90 Å, 4 Ba at 3.82 Å
P ×8 at 0.0000 0.2190 0.3820; neighbours 1 Li at 2.60 Å, 3 Cd at 2.62–2.68 Å, 4 Ba at 3.21–4.01 Å
P ×8 at 0.0000 0.4432 0.4887; neighbours 1 P at 2.28 Å, 1 Cd at 2.92 Å, 6 Ba at 3.23–3.32 Å
P ×4 at 0.5000 0.0689 0.2500; neighbours 3 Li at 2.60–2.73 Å, 2 Cd at 2.63 Å, 4 Ba at 3.26 Å
P ×4 at 0.5000 0.3796 0.2500; neighbours 2 Li at 2.50 Å, 2 Cd at 2.77 Å, 4 Ba at 3.20–3.44 Å
Volume 367.3 Å³ per formula unit, formation energy -0.941 eV/atom

---

### BaMg6Cd
Space group Pm (No. 6), 16 atoms in the conventional cell
Cell: a = 5.607 Å, b = 5.063 Å, c = 15.353 Å, β = 94.80 °
Ba ×1 at 0.1820 0.0000 0.7360; neighbours 2 Cd at 3.44–3.56 Å, 14 Mg at 3.56–4.41 Å, 2 Ba at 5.06 Å
Ba ×1 at 0.1729 0.0000 0.2325; neighbours 2 Cd at 3.43–3.72 Å, 14 Mg at 3.54–4.37 Å, 2 Ba at 5.06 Å

My grandfather was bounced from hospital to rehabilitation center to hospital. It was a Thursday night – a week before Thanksgiving – when we got a call from the hospital. The nurse who was caring for him called to make special arrangements for us to see him. 

We got there just in time. 

My family was lucky in a way. We got to say goodbye. So many people lost family members this year with no chance for closure. So much time was lost for us all. Nothing can be done to regain it.  There were so many unforeseeable losses. Things have gotten better, but they are not better. Vaccine distribution has begun, but it is not yet enough to give us security. It is not enough to prevent another death. It is not enough to prevent another person from dying alone. It is not enough for normalcy, and it will never be enough to repay those who lost loved ones.  There is so much that has been lost that we will never be able to regain. 

What follows is calculated results that someone left in the text.
+++
Crystal structures of KZnH5P2O9 (calculated, from a machine-learned potential, ±12 kJ/mol)

1) P-1, 200.2 Å³ per formula unit, energy above the lowest 0.0 kJ/mol; a = 7.552 Å, b = 7.759 Å, c = 7.929 Å, α = 64.6 °, β = 84.6 °, γ = 72.6 °
   K: 10 O at 2.78–3.49 Å
   Zn: 4 O at 1.92–1.96 Å
   P: 4 O at 1.50–1.58 Å
   H: 1 O at 0.97–1.01 Å
   O: 0 to 1 P at 1.50–1.58 Å, 0 to 2 K at 2.78–3.49 Å, 0 to 2 H at 0.97–1.01 Å, 0 to 1 Zn at 1.92–1.96 Å
2) Pna2_1, 192.4 Å³ per formula unit, energy above the lowest 2.6 kJ/mol; a = 15.395 Å, b = 6.451 Å, c = 7.750 Å
   K: 9 O at 2.76–3.33 Å
   Zn: 6 O at 2.05–2.15 Å
   P: 4 O at 1.49–1.63 Å
   H: 1 O at 0.97–1.03 Å
   O: 0 to 2 P at 1.49–1.63 Å, 0 to 1 Zn at 2.05–2.15 Å, 0 to 2 K at 2.76–3.33 Å, 0 to 2 H at 0.97–1.03 Å


Crystal structures of KZnPO4 (±5 kJ/mol)

1) P6_3, 99.8 Å³ per formula unit, relative energy 0.0 kJ/mol; a = 18.102 Å, c = 8.443 Å
   K: 7 to 12 O at 2.62–3.51 Å
   Zn: 4 O at 1.91–1.96 Å
   P: 4 O at 1.51–1.55 Å
   O: 1 P at 1.51–1.55 Å, 1 Zn at 1.91–1.96 Å, 1 to 3 K at 2.62–3.51 Å

2) Pna2_1, 100.0 Å³ per formula unit, relative energy 7.3 kJ/mol; a = 8.406 Å, b = 8.968 Å, c = 5.308 Å
   K: 10 O at 2.67–3.51 Å
   Zn: 4 O at 1.93–1.95 Å
   P: 4 O at 1.52–1.54 Å
   O: 1 P at 1.52–1.54 Å, 1 Zn at 1.93–1.95 Å, 2 to 3 K at 2.67–3.51 Å


Crystal structures of Kr (±0.15 kcal/mol)

1) Fm-3m, 45.2 Å³ per formula unit, relative energy 0.0 kcal/mol; a = 5.653 Å
   Kr (0.000, 0.000, 0.000): no near neighbours
2) P6_3/mmc, 44.8 Å³ per formula unit, relative energy 0.0 kcal/mol; a = 3.997 Å, c = 6.482 Å
   Kr (0.333, 0.667, 0.250): no near neighbours
3) P6_3/mmc, 44.2 Å³ per formula unit, relative energy 0.0 kcal/mol; a = 3.970 Å, c = 12.958 Å
   Kr (0.000, 0.000, 0.000): no near neighbours
   Kr (0.333, 0.667, 0.250): no near neighbours
4) C2/m, 44.4 Å³ per formula unit, relative energy 0.0 kcal/mol; a = 6.871 Å, b = 3.960 Å, c = 10.058 Å, β = 103.4 °
   Kr (0.000, 0.000, 0.000): no near neighbours
   Kr (0.777, 0.000, 0.334): no near neighbours
5) Im-3m, 46.3 Å³ per formula unit, relative energy 0.1 kcal/mol; a = 4.525 Å
   Kr (0.000, 0.000, 0.000): no near neighbours


Crystal structures of La

1) Fm-3m, 37.0 Å³ per formula unit, energy above the lowest 0.0 kcal/mol
   La: 12 La at 3.74 Å

2) Im-3m, 37.6 Å³ per formula unit, energy above the lowest 2.8 kcal/mol
   La: 14 La at 3.66–4.22 Å

3) P6_3/mmc, 37.3 Å³ per formula unit, energy above the lowest 0.0 kcal/mol
   La: 12 La at 3.74–3.76 Å
   La: 12 La at 3.74–3.76 Å


Crystal structures of La11Mn12O36 (±9 kcal/mol)

A) C2, 691.3 Å³ per formula unit, relative energy 0.0 kcal/mol; a = 9.502 Å, b = 16.470 Å, c = 9.384 Å, β = 109.7 °
   La: 12 O at 2.43–3.10 Å
   Mn: 6 O at 1.92–1.99 Å
   O: 2 Mn at 1.92–1.99 Å, 3 to 4 La at 2.43–3.10 Å

B) Pmmn, 691.9 Å³ per formula unit, relative energy 0.7 kcal/mol; a = 7.694 Å, b = 23.085 Å, c = 7.791 Å
   La: 12 O at 2.44–3.20 Å
   Mn: 6 O at 1.92–1.99 Å
   O: 2 Mn at 1.92–1.99 Å, 3 to 4 La at 2.44–3.20 Å


Crystal structures of La2AgHg (±7 meV/atom)

A) Pm, 111.8 Å³ per formula unit, energy above the lowest 1 meV/atom; a = 5.413 Å, b = 3.814 Å, c = 5.417 Å, β = 90.2 °
   La (0.376, 0.500, 0.870): 4 Hg at 3.30–3.33 Å, 4 Ag at 3.31 Å, 6 La at 3.79–3.88 Å
   La (0.874, 0.500, 0.380): 4 Ag at 3.29–3.33 Å, 4 Hg at 3.31 Å, 6 La at 3.79–3.88 Å
   Ag (0.877, 0.000, 0.884): 8 La at 3.29–3.33 Å
   Hg (0.373, 0.000, 0.366): 8 La at 3.30–3.33 Å
+++
-- end --

How can we go forward after suffering such losses? We are left to pick up the pieces after a year. We must dust ourselves off and find a way to recover. As we reenter the maze that is life, we carry new weights on our shoulder. These weights cannot let these weights become parts of us. We cannot let the suffering meld into a part of our being. We need to search for new meaning, new purpose. Walk aimfully through this maze. When the darkness blinds you, find a flashlight. If you don’t have the energy to search for one, ask a friend. They will shine a light for you. We must find our way through the world as it is. Our lives have changed forever, and we cannot expect to return to our definition of normalcy. As we forge the path ahead, we must remain open to whatever the future holds. Things will become better so long as we maintain hope. So long as we stand strong and do not let our burdens overpower us, a bright future will make itself apparent.Â